And it's not only the technology that's dying. Quite apart from the animal donors: "CRT cites 16 [human] patient deaths during or after xenotransplant trials since 1992" (item 2)
"[a] large number of primates... die in what even animal experimenters concede are grisly circumstances" (item 1)
1. Time is running out for GM organ transplants - New Scientist
2. FDA charged for cover-up over deaths in clinical trials - ISIS
1. Waiting For a Miracle: Time is Running Out for Organ Transplants From Animals
____________
Isomers, calculated (gas phase, 298.15 K, machine-learned potential, ±1.7 kJ/mol)

**C16H30S**

isomer: ΔH relative to the lowest isomer listed (kJ/mol)
- CCC(C)(C)[C@@H]1CCCCC[C@@H](SC2CC2)C1: 1
- CCC(C)(C)[C@@H]1CCCCC[C@H](SC2CC2)C1: 0

**C7H10ClNO3**

- CC(=O)C/C=N/OC(=O)CCCl: 216
- CC(=O)NC(=O)CCC(=O)CCl: 0
____________
The article goes on here.
New Scientist
Editorial, January 12, 2002
IT HAS become an unwritten rule of the biotech business that all newly cloned animals must have PR-friendly names. On this score, at least, the latest cloned piglets didn't disappoint. No sooner had little Noel, Angel, Star, Joy and Mary - born on Christmas day - squealed their way onto the front pages than a rival team of cloners was unveiling an equally cutely named litter of four.
Suddenly, the race to turn pigs into organ donors seemed to be hotting up. "We are looking at four to five years for clinical trials to begin in humans," announced Alan Colman of PPL Therapeutics, the company that created the quintuplet. At this point readers averse to a little cold water being thrown should turn the page. It would be wonderful if biotechnologists could make the kidneys, lungs, hearts and livers of pigs compatible enough with the human immune system - and sufficiently free of pig viruses - to make good the desperate shortfall of transplant organs. But the commercial hype surrounding xenotransplantation often obscures the fact that the obstacles to success are still colossal.
Despite the blanket publicity these animals achieved, they are not the first cloned pigs nor even the first pigs to be genetically redesigned to make their organs more human-like. What they are is the first GM pigs created via the cloning process - a technical advance, but hardly proof that pigs can be turned into organ donors.
We've been somewhere like this before. Remember Astrid, the first genetically modified pig created for research into organ donation? A couple of years after her birth in 1992 her creators predicted human trials within three years. The trials didn't happen. In 1998, we were again told about an imminent clinical trial involving pig kidneys. That didn't happen either.
-- numbers from a calculation --
<<<
Enthalpies of isomers of C19H22BrN2OP, computed (gas phase, 298.15 K, from a machine-learned potential, ±0.015 eV)

isomer: ΔH relative to the lowest isomer listed (eV)
- CP(C)N(c1cccnc1)[C@H](Br)c1ccc2c(c1)CC[C@@H](C=O)C2: 0.000
- CP(C)N(c1cccnc1)[C@H](Br)c1ccc2c(c1)CC[C@H](C=O)C2: 0.002
>>>
Back to the piece.
In fact, so far the only recipients of organs from Astrid's offspring - or from other "humanised"pigs created in her wake - have been a string of previously healthy laboratory monkeys and baboons. Their dismal fate suggests that xenotransplanters have made no real progress for about five years. In the early 1990s, the big obstacle to transplanting pig organs into primates like ourselves appeared to be the violent immune response known as hyperacute rejection, in which grafted tissues are starved of blood. So naturally enough, the genetic changes in the first generation of humanised pigs were designed to overcome this reponse.
And mostly they do overcome it. The problem is, the organs still don't survive. True, most of the monkeys and baboons given these organs are able to live for days or weeks, instead of the hours they might survive with ordinary pig organs. But no matter how many immunosuppressive drugs the monkeys have pumped into them, none of the modified pig organs has lasted much more than a couple of months. What scientists hadn't bargained for was a second powerful immune response, known as acute vascular rejection. It gets going more slowly than hyperacute rejection, but the end result is just as ugly - a surge of blood clotting factors and an oxygen-starved organ.
-- calculated results --
____________
Geometry, calculated (gas phase, Å, at the energy minimum):

OC1=C[C@H]2C=CC[C@@H]1C2, C8H10O

Rotational constants (GHz): 2.680, 1.727, 1.493

19
OC1=C[C@H]2C=CC[C@@H]1C2
C -1.4534 -0.9155 -0.3589
C -0.6149 1.3641 0.0234
H 1.2001 1.3966 1.2994
H -0.2671 -0.1171 2.4922
H -0.3378 2.3152 -0.4296
C -0.9050 0.3113 -1.0601
C 0.5073 0.0093 -1.5450
C 0.6002 0.7165 0.6966
C -0.9639 -1.2677 0.8347
H 2.9815 -0.4346 -1.2095
H -2.2164 -1.5140 -0.8403
H 0.9568 -1.1391 1.7728
O 2.6682 -0.0311 -0.3964
C 1.3390 0.2217 -0.5197
H -1.3343 -2.1544 1.3341
H 0.7521 -0.4524 -2.4908
H -1.4540 1.5086 0.7031
H -1.5755 0.6636 -1.8410
C 0.1169 -0.4810 1.5351

[SiH3]C1=C[C@H]2C=CC[C@@H]1C2, C8H12Si

Rotational constants (GHz): 2.551, 1.097, 1.008

21
[SiH3]C1=C[C@H]2C=CC[C@@H]1C2
H 1.8540 -1.6192 -0.3838
C -0.2429 -0.9038 1.1499
H 2.0828 1.7886 2.5529
H -0.3573 -2.7499 -0.0485
H -0.0280 1.1364 3.5146
C -1.4858 -1.1268 -0.9439
C -1.4228 0.1048 -1.4602
Si 0.6504 1.5547 2.2722
H -2.3783 -1.7288 -1.0527
C 0.4402 0.2427 0.9897
H 0.9823 -1.3400 -1.9126
C 0.9745 -1.1627 -0.8375
C 0.8944 0.3238 -0.4663
H -0.5072 1.9389 -0.8589
H 0.0762 2.8380 1.8127
H -2.2678 0.5081 -2.0042
C -0.2102 0.9871 -1.3097
H 1.8375 0.8547 -0.5962
H 0.1814 1.2298 -2.3018
H -0.7668 -1.2068 2.0472
C -0.3065 -1.6696 -0.1630

C1=C[C@H](c2ccncc2)OOC1, C9H9NO2

Rotational constants (GHz): 2.292, 0.632, 0.556

21
C1=C[C@H](c2ccncc2)OOC1
C -1.1246 0.5998 1.6193
H 3.0091 -1.9288 0.2965
C 0.8405 0.7569 0.0541
O 1.1576 0.9254 -1.3174
C -1.5611 0.4558 -0.7161
C -2.4892 0.4645 1.8333
N -3.3845 0.3234 0.8523
H 1.6988 -0.4177 1.7366
C 1.6700 -0.3425 0.6587
H -0.4591 0.7168 2.4646
H -1.2390 0.4495 -1.7456
H -2.8852 0.4722 2.8406
C 2.2222 -1.0816 -1.6057
C -2.9073 0.3233 -0.3941
H -3.6415 0.2112 -1.1817
C 2.3618 -1.1691 -0.1194
H 3.0930 -0.6152 -2.0741
O 1.0425 -0.3809 -1.9519
H 1.1624 1.7124 0.4801
H 2.0745 -2.0693 -2.0437
C -0.6408 0.5938 0.3138

C1=CCOOC1, C4H6O2

Rotational constants (GHz): 5.334, 5.162, 2.886

12
C1=CCOOC1
H -1.3773 -0.6660 -1.7968
H -2.1422 0.4794 0.3286
C 1.2206 -0.1464 0.7828
O 0.5519 -0.6821 -1.3402
H 1.5162 -1.1702 1.0280
H 1.8741 0.5432 1.3191
C -0.6851 0.0055 -1.2866
C -0.2168 0.1137 1.1121
H -0.4960 0.2152 2.1518
C -1.1073 0.2353 0.1316
O 1.4870 0.1319 -0.5801
H -0.6252 0.9405 -1.8505

CC(=O)O[C@H]1C=CCOO1, C6H8O4

Rotational constants (GHz): 3.185, 0.819, 0.789

18
CC(=O)O[C@H]1C=CCOO1
H -0.4863 2.1325 2.6888
O 0.8959 0.6779 1.0701
H 1.9058 -3.0961 -2.0025
C 1.2796 -1.2227 -1.2329
H 0.6431 -3.1890 -0.7455
O 2.3228 -0.6465 -1.3727
H -1.3967 1.5952 -1.2293
H -1.7701 0.9154 2.8483
C 0.3348 0.6753 -0.2093
O -0.1216 0.2159 2.0023
H -2.5047 2.3026 0.8737
C 1.0008 -2.6429 -1.6154
H 1.0909 1.1868 -0.8049
C -1.5867 1.7316 0.8746
O 0.1646 -0.6469 -0.7064
C -0.9875 1.3703 -0.2553
C -1.0001 1.3093 2.1844
H 0.2154 -2.6687 -2.3680

CC(C)(C)[C@H]1C=CCOO1, C8H14O2

Rotational constants (GHz): 2.476, 0.983, 0.858

24
CC(C)(C)[C@H]1C=CCOO1
H 0.9096 1.5588 -2.1643
H -0.9077 1.3848 -0.5237
H 1.9985 0.1961 -2.4398
C -0.4812 -0.7937 -2.0442
H -1.9606 -0.9625 0.2865
C 0.4564 -0.2094 -0.9885
C -0.3820 0.5929 0.0236
H 2.1442 1.1636 -0.9672
H 0.5452 -2.0344 0.1918
H -2.1324 -0.6931 2.7180
C 1.2229 -1.3346 -0.2974
C -1.4722 -0.0730 2.1266
H 1.8069 -1.8882 -1.0337
C -1.3590 -0.2330 0.8103
H -1.0905 -0.0157 -2.5069
O 0.5503 1.1986 0.9144
H -1.3502 1.5911 3.4731
H 1.9043 -0.9395 0.4539
H 0.1259 0.6080 3.4082
C -0.7023 1.0081 2.8167
C 1.4386 0.7383 -1.6771
H 0.1079 -1.2684 -2.8291
H -1.1461 -1.5508 -1.6305
____________
Whether the new genetic change made to the latest batches of cloned piglets will make much of a difference is unclear. But even if it does help, few experts think it will be sufficient to completely halt this form of rejection. The immune system is like a well-drilled army. Penetrate one line of defence and a second line quickly moves in. In all likelihood far more genetic tinkering will be required to stop the army in its tracks. And by then advances in artificial organs and stem cell research aimed at patching up natural organs may have made donor pigs redundant.
Whatever happens, expect the latest cloning triumphs to trigger a new phase of xenograft research, coupled with renewed concern about the ethics of using pigs this way. Such worries miss the point. When it comes to animal welfare, the bigger problem is the large number of primates that have to die in what even animal experimenters concede are grisly circumstances.
In its last major report, UKXIRA, the panel of experts set up by the British government to monitor xenotransplantation research, concluded that the "evidence of efficacy has not advanced at the rate predicted" and that the "likelihood of whole-organ xenotransplantation being available within a worthwhile time frame may be starting to recede". It was a diplomatic way of saying the technology was dying on its feet.
The question now is whether Noel and her siblings can help scientists create the big advance in organ survival necessary to resuscitate it. They need a breakthrough fast. The patience of those bankrolling the research will not last forever. Nor will the public's willingness to tolerate the continued loss of primate life.
2. FDA Charged for Cover-up over Clinical Trials
from ISIS news 13/14
Xenotransplantation clinical trials killed dozens and caused hundreds of adverse events.
The US Food and Drug Administration (FDA) is accused of withholding thousands of documents on side effects and deaths relating to xenotransplantation.
The charge of violating the Freedom of Information Act was brought this week in Washington by the Campaign for Responsible Transplantation (CRT).
The group represents 90 public interest bodies.
"The FDA has fought the release of these papers for two years" said Alix Fano, director of CRT, "there are about 32,000 pages of documents at issue here". A 45-page brief was lodged with the Federal District Court ordering the FDA”šs disclosure of documents on clinical
xenotransplantation trials in which live animal cells, tissues and organs originating from pigs and baboons have been transplanted into humans. Despite federal investigations into human gene therapy, which uncovered over 650 adverse event reports and eight patient deaths from eighty institutions, suspension on clinical trials was lifted in 1998.
CRT brief exposes Diacrin, a xenotransplantation sponsor, whose clinical testing of a NeuroCell PD product involved using pig cells to treat Parkinson”šs, yielded 232 adverse events in 1997. In 2000 their trials to treat stroke victims had to be halted (by the FDA) when two patients suffered adverse reactions after having pig cells injected into their brains.
CRT cites 16 patient deaths during or after xenotransplant trials since 1992 and in all cases, death was attributed to "previous medical conditions". Eight patients died in 1997 after having their blood filtered through pig livers at Cedars Sinai Medical Center in L.A.
There are other risks to the patients, their families, heath workers and the public at large. Eminent scientists agree that xenotransplantation could transmit known and unknown viruses from animals to humans with devastating consequences.
Source: CRT Press Release 16 Jan. 2002